29th January 2024 Extra Minutes

Bardney Group Parish Council
Minutes from the Extra Council Meeting
Bardney Methodist Hall Monday 29th January 2024 at 7pm
Cllr Ian Fleetwood (Chair), Cllr Papworth (Vice Chair), Cllr Barry Newlove, Cllr Barry Percival, Cllr Frank Bates, Cllr Robin Darby, Cllr Ken Hutchinson, Cllr Keith Laughton,
Cllr Brian Lintin, Cllr Samantha Wright,
Clerk/RFO Angela Smith.
Members of the Public
3 members of the public were present.
Meeting commenced at 7pm
The Chair welcomed everyone to the meeting.
The public forum was invited to commence:
A summary of matters raised by members of the public and responses are listed below:
Question was raised regarding the visit from the Highways. Cllr Fleetwood reported that a member from LCC Highways came to the village to agree the position of the radar poles.
Budget – Question was raised regarding grants and events not being in the budget. Chair advised he did not think this was highlighted at the meeting where the budget was agreed. Grants were also not highlighted when the budget was approved.
Question was raised regarding the Limewoods magazine. Chair advised that nothing had been raised in previous months regard this and no agreement had been made. Question was raised who would be responsible for this, Chair advised this would be the Clerk.
288-23/24 Apologies for absence – To receive and accept apologies where valid reasons for absence have been given to the Clerk prior to the meeting in accordance with Local Gov. Act 1972, Sch 12, para 40.
Apologies were received from Cllr Lane, Cllr Newlove.
Not present Cllr Corbould.
289-23/24 To receive any declarations of interest under the Localism Act 2011 being any pecuniary interest in agenda items not previously recorded on Members’ Register of Interests and any written requests for dispensation.
290-23/24 Chair’s report - Chair reported that the Clerk had resigned from the post and also record the resignation of Cllr Lou Reeve. Chair thanked both for the work they have done.
From a County Council prospective Chair advised Short Ferry has now opened, however if there is rain fall they may have to close it again.
291-23/24 Clerk’s report - Nothing to report.
292-23/24 Precept for 24/25. Chair advised there would be an increase of 5.77% in Council Tax. Cllr Darby raised a query regarding any adjustment to the budget as a result that they have committed to throughout the year. Chair advised there were no adjustment. Grass cutting contract was also raised regarding reserves in the budget as Cllr Darby could not see this as an item. Chair advised there was an amount in reserves. Cllr Darby also asked he we had a projected final figure. Chair advised that the year started with a cash reserve of circa £21,000, on the back reconciliation there is £40,500 in the saving account, in the current account there is approximately £8 to 9,000 as of today, we also have monies due to come in. Chair advised he feels the Council will have a lot more positive end of year account approximately around £35,000.
To agree the budget £83,690 representing the 5.77% increase proposed by Cllr Fleetwood, seconded Cllr Wright approved with 1 against. Consider the rate fixing of 5.77% proposed by Cllr Fleetwood seconded by Cllr Laughton approved. Approve the final precept request from WLDC proposed by Cllr Fleetwood seconded Cllr Percival, approved. Final precept was signed by Chair, Clerk and 2 Councillors in the meeting.
293-23/24 To set up a Playing working group - The play equipment is in a bad state of repair. Cllr Laughton was involved previously in raising funds and he has had a couple of meetings with parishioners who have already raised approximately £2000. Cllr Laughton advised that it seemed the Playing Field Committee are unable to commit to meeting the needs of the play equipment, however, Cllr Laughton suggested that a working group including the playing field commit, Cllrs and member of the public to move forward with an application for funding to improving the play equipment. Cllr Papworth who is also part of the playing committee agreed that the village hall / playing field committee would provide funding as and when funds are available, however at present they are not able to do so at present. Cllr Laughton suggested this be an urgent matter before the play equipment is not fit to be used by the children of the village. Cllr Darby asked if the fund raisers are doing this independently, and if it would be an idea to have a subcommittee from the village hall / playing field committee as this should really be their responsibility rather than the parish council. Cllr Papworth advised that the Playing Field is run under a separate funding to the village hall to keep this as a true reflection of the monies raised and cost for the village hall. Cllr Fleetwood advised that if the parish council lead the project that the council would be able to claim back the tax on the play equipment which would be financially beneficial for the playing field working group. Cllr Papworth suggested that Cllr Laughton and another Cllr would join the village hall / playing field committee at the next meeting. Propose the parish council approach the village hall with a proposal to make a working group with the village hall, proposed by Cllr Fleetwood, seconded by Cllr Laughton approved.
Cllr Darby suggested we explore the legality of claiming tax back for the play equipment. Chair advised this would be investigated before any such claims were made.
+++
Conformers of C=C(/C=N\O)[C@@H]1S[C@@](Br)(C#N)[C@@]1(F)S(C)(=O)=O, calculated (gas phase, atoms numbered as in the SMILES, hydrogens last, ±0.004 eV):

conformer: shape | ΔE (eV)
1: C1-C2-C3-N4 141°; C3-N4-O5-H21 178°; C1-C2-C6-S7 153°; C8-C12-S14-C15 -74° | 0.000
2: C1-C2-C3-N4 -129°; C3-N4-O5-H21 -178°; C1-C2-C6-S7 26°; C8-C12-S14-C15 -60° | 0.073
3: C1-C2-C3-N4 178°; C3-N4-O5-H21 178°; C1-C2-C6-S7 29°; C8-C12-S14-C15 -168° | 0.101


Computed geometry (isolated molecules, Å, at the energy minimum)

26
C10H13NO2
H 2.5256 -0.5625 -1.4913
H -0.9427 2.4512 -0.2336
C 1.7362 0.8540 -0.1339
O 1.7811 1.8070 -0.8685
C -0.1121 -0.9916 -1.9344
H 0.5858 -2.1701 1.1595
H -1.1162 0.8904 0.1814
C -1.9487 -2.3035 -1.0888
H -1.6687 -3.1384 0.8690
H -0.8891 1.3100 2.4530
H -0.9499 3.0395 2.1644
C -0.6012 2.0912 1.7494
H 0.3228 -0.3799 -2.7143
O 1.4173 0.9027 1.1709
H -2.9377 -2.7203 -1.2141
H 1.2479 2.9559 1.0142
C 0.6086 -1.2232 -0.7630
C 1.9587 -0.5756 -0.5642
N -1.2883 1.8381 0.4934
C 0.9145 2.1541 1.6694
H 1.3529 2.2799 2.6576
C -1.2357 -2.5377 0.0817
C 0.0357 -1.9972 0.2441
H 2.5208 -1.1030 0.2036
C -1.3840 -1.5292 -2.0970
H -1.9338 -1.3419 -3.0084
SMILES: NCCOC(=O)Cc1ccccc1

23
C6H14N2O
C 0.7853 -1.6103 1.9056
H -1.2225 -0.0992 -2.0943
H -1.0463 -0.9949 0.1120
C -0.5861 -0.1153 0.5919
H 1.7490 1.5891 -0.6269
H 1.3341 -1.4194 -0.6726
H 1.2239 0.5840 -1.9721
N -2.6833 1.0289 -1.1439
H -0.0172 -1.5346 2.6448
C -0.3363 0.9633 -0.4673
O 2.0409 -1.7675 2.5203
C -1.3113 0.8842 -1.6262
H -3.3420 0.9117 -1.9013
H -1.0302 1.6272 -2.3823
H -1.2427 0.2054 1.3975
H 2.2322 -0.9341 2.9585
C 1.5677 -0.5005 -0.1101
H 0.6329 -2.5225 1.3130
H -2.8243 1.9630 -0.7809
N 0.7486 -0.4232 1.0949
C 1.1322 0.7343 -0.8962
H -0.4304 1.9467 -0.0015
H 2.6260 -0.5164 0.1370
SMILES: NC[C@@H]1CCN(CO)C1
+++
294-23/24 Application for credit card - Cllr Hutchinson questioned whose name the card would be in. Chair advised this was a card for the Parish Council. Clerk made council aware of previous attempt to apply for Debit Card was unsuccessful as Unity Bank do not supply Debit Cards. After researching costs Credit Card it was thought the Barclaycard would probably be the best option. Cllr Hutchinson mentioned looking into changing to a bank that would provide a Debit Card. Chair advised this could be investigated in the future, however felt that there was a need to apply for a credit card in the interim. Proposed application for credit card by Cllr Hutchinson seconded by Cllr Wright, approved.
295-23/24 Bank reconciliation 01/11/2023 to 31/12/2023 deferred from previous meeting. Cllr Papworth questioned why the tractor and frail had been used twice and charged twice, however this should have been cut by the contractor. Chair advised the handyman advised the tractor and frail to come, Chair is not sure why the contractors did not so this. Chair advised that the contractors would have charged extra for this service as it was not in the agreement. Cllr Darby questioned the split payments from WLDC. Chair advised £4200 was in the bank and when WLDC receive and agree the invoices the remainder will be transferred into the back to make the full £6000. The £3000 grant has been submitted to WLDC that covers the Christmas lights, PA system, hearing loop etc. These are currently trying to be purchased. Cllr Fleetwood proposed to accept the bank reconciliations, seconded by Cllr Wright, approved.
296-23/24 Grass cutting contract 2024 – 2027 – Chair advised that in the October meeting it was approved by council that we would not go out to tender. At the last meeting it was approved that we do go out to tender. Standing Orders state resolutions should not be reversed within 6 months except by a special motion which requires at least 5 Cllrs to give the proper officer notice which we have not had or by a motion moved in pursuant by the recommendation of a committee or subcommittee, which the Cemetery committee have agreed they would like to do this. Proposal was made to agree the last motion to go to the revised tender and reverse the motion from October by Cllr Darby, seconded by Cllr Wright, approved with 1 against. If a tender is not accepted the work would go to Handyman and volunteers.
297-23/24 Lindum Group use of St Oswalds - Insurance has been received and is in order. Cllr Hutchinson asked how much will be paid for the use of the field, Clerk advised that previously they had paid £2 per head and are expecting approximately 40. Cllr B. Newlove stated that planning permission would be needed before this could be classed as a car park, so this event would not be able to use the land as a car park. Cllr Newlove proposed not to go ahead with the request to park on St Oswalds, seconded by Cllr Hutchinson, approved with 1 against and 2 abstentions.
Meeting Closed @ 8.02pm